How many lines further on contain "KCl"?

# Reaction energies between solids at 0 K (calculated, from a machine-learned potential)

Cd3N2 + 2 YCl3 ⟶ 3 CdCl2 + 2 YN   −1.24 ± 0.4 eV
3 CdSe + Nd2Te3 ⟶ 3 CdTe + Nd2Se3   −1.08 ± 0.3 eV
2 AgBr + BeS ⟶ Ag2S + BeBr2   0.64 ± 0.14 eV
2 CsBr + ZnI2 ⟶ 2 CsI + ZnBr2   0.01 ± 0.05 eV
2 GaF3 + Nd2Te3 ⟶ Ga2Te3 + 2 NdF3   −5.12 ± 0.4 eV
3 CdBr2 + Gd2S3 ⟶ 3 CdS + 2 GdBr3   −0.14 ± 0.3 eV
NaI + KCl ⟶ NaCl + KI   −0.15 ± 0.03 eV
3 Rb2Se + 2 LaI3 ⟶ 6 RbI + La2Se3   −7.05 ± 0.5 eV


Nd2O3 + 2 LuCl3 = 2 NdCl3 + Lu2O3   -67 ± 5 kcal/mol
3 ZnCl2 + 2 YN = Zn3N2 + 2 YCl3   -13 ± 10 kcal/mol
2 Na3N + 3 ZnO = 3 Na2O + Zn3N2   -87 ± 11 kcal/mol
Li2Te + ZnF2 = 2 LiF + ZnTe   -57 ± 4 kcal/mol
3 Ag2Se + Nd2S3 = 3 Ag2S + Nd2Se3   33 ± 10 kcal/mol
3 MgS + 2 GaBr3 = 3 MgBr2 + Ga2S3   -47 ± 7 kcal/mol
2 KCl + ZnO = K2O + ZnCl2   109 ± 2 kcal/mol
3 BeF2 + Lu2Se3 = 3 BeSe + 2 LuF3   36 ± 10 kcal/mol


Be3N2 + 2 YCl3 = 3 BeCl2 + 2 YN   390 ± 40 kJ/mol
3 CdTe + Lu2O3 = 3 CdO + Lu2Te3   693 ± 30 kJ/mol
2 Ca3N2 + 3 HfCl4 = 6 CaCl2 + Hf3N4   -2173 ± 80 kJ/mol
3 ZnO + 2 GdN = Zn3N2 + Gd2O3   -131 ± 30 kJ/mol
3 Na2Te + Sc2O3 = 3 Na2O + Sc2Te3   955 ± 40 kJ/mol
K2Se + MgF2 = 2 KF + MgSe   68 ± 17 kJ/mol


3 Li2S + Al2Te3 = 3 Li2Te + Al2S3   -0.70 ± 0.4 eV
3 SrSe + 2 LaBr3 = 3 SrBr2 + La2Se3   -0.96 ± 0.4 eV
Be3N2 + 2 NdI3 = 3 BeI2 + 2 NdN   5.69 ± 0.4 eV
2 CaSe + ZrBr4 = 2 CaBr2 + ZrSe2   -2.01 ± 0.3 eV
2 CaO + ZrCl4 = 2 CaCl2 + ZrO2   -4.59 ± 0.15 eV
3 Na2O + Y2Se3 = 3 Na2Se + Y2O3   -7.50 ± 0.4 eV

* * *

Relaxed crystal structures (computed, ±3 kJ/mol per atom)

### Gd3BiO3
Space group C2/m (No. 12), 28 atoms in the conventional cell
Cell: a = 13.257 Å, b = 3.905 Å, c = 11.828 Å, β = 118.48 °
Gd ×4 at 0.6202 0.5000 0.9411; neighbours 4 O at 2.27–2.62 Å
Gd ×4 at 0.8468 0.5000 0.2953; neighbours 4 O at 2.22–2.32 Å
Gd ×4 at 0.3707 0.5000 0.5987; neighbours 4 O at 2.23–2.44 Å
Bi ×4 at 0.3804 0.0000 0.8211
O ×4 at 0.3105 0.0000 0.0913; neighbours 4 Gd at 2.22–2.29 Å
O ×4 at 0.8373 0.5000 0.4864; neighbours 4 Gd at 2.28–2.44 Å
O ×4 at 0.4377 0.5000 0.3036; neighbours 4 Gd at 2.23–2.62 Å
Volume 134.6 Å³ per formula unit, formation energy -2049 kJ/mol

---

### Li5Co2MnO8
Space group C2/m (No. 12), 32 atoms in the conventional cell
Cell: a = 4.937 Å, b = 2.791 Å, c = 19.528 Å, β = 95.99 °
Li ×4 at 0.6100 0.5000 0.8711; neighbours 6 O at 2.01–2.26 Å
Li ×4 at 0.6415 0.0000 0.3722; neighbours 6 O at 2.04–2.12 Å
Li ×2 at 0.5000 0.0000 0.0000; neighbours 6 O at 2.09–2.11 Å
Mn ×2 at 0.5000 0.5000 0.5000; neighbours 6 O at 1.91–2.14 Å, 2 Mn at 2.79 Å
Co ×4 at 0.2381 0.5000 0.7448; neighbours 6 O at 1.90–1.93 Å
O ×4 at 0.6947 0.5000 0.0682; neighbours 6 Li at 2.01–2.11 Å
O ×4 at 0.4519 0.5000 0.3081; neighbours 3 Co at 1.92 Å, 3 Li at 2.04–2.08 Å
O ×4 at 0.1564 0.5000 0.5584; neighbours 3 Mn at 1.91–2.14 Å, 3 Li at 2.10–2.12 Å
O ×4 at 0.4275 0.0000 0.7956; neighbours 3 Co at 1.90 Å, 3 Li at 2.16–2.26 Å
Volume 133.8 Å³ per formula unit, formation energy -2625 kJ/mol


Relaxed crystal structures (±1.2 kcal/mol per atom)

### Li5Co3O8
Space group P2/m (No. 10), 16 atoms in the conventional cell
Cell: a = 4.838 Å, b = 5.605 Å, c = 4.917 Å, β = 109.49 °
Li ×1 at 0.0000 0.5000 0.5000
Li ×2 at 0.5000 0.7393 0.5000
Li ×1 at 0.0000 0.0000 0.5000
Li ×1 at 0.5000 0.5000 0.0000
Co ×2 at 0.0000 0.2535 0.0000
Co ×1 at 0.5000 0.0000 0.0000
O ×4 at 0.2512 0.2346 0.7792
O ×2 at 0.7807 0.5000 0.7715
O ×2 at 0.7576 0.0000 0.7807
Volume 125.7 Å³ per formula unit, formation energy -637 kcal/mol

2